Write out the material below again, unchanged.

/*
# Relaxed crystal structures (computed, ±3 kJ/mol per atom)

Na5Si6O18
Space group P-1 (No. 2), 29 atoms in the conventional cell
Cell: a = 7.449 Å, b = 7.851 Å, c = 8.984 Å, α = 111.01 °, β = 99.03 °, γ = 110.38 °
Na ×1; neighbours 6 O at 2.25–2.74 Å
Na ×2; neighbours 6 O at 2.22–3.00 Å
Na ×2; neighbours 5 O at 2.23–2.71 Å
Si ×2; neighbours 4 O at 1.62 Å
Si ×2; neighbours 4 O at 1.59–1.64 Å
Si ×2; neighbours 4 O at 1.55–1.69 Å
O ×2; neighbours 2 Si at 1.63 Å, 2 Na at 2.71–3.00 Å
O ×2; neighbours 1 Si at 1.62 Å, 1 Na at 2.24 Å
O ×2; neighbours 1 Si at 1.63 Å, 1 Na at 2.38 Å
O ×2; neighbours 2 Si at 1.63 Å, 1 Na at 2.64 Å
O ×2; neighbours 2 Si at 1.63–1.66 Å, 2 Na at 2.49–2.51 Å
O ×2; neighbours 1 Si at 1.59 Å, 2 Na at 2.22–2.32 Å
O ×2; neighbours 1 Si at 1.55 Å, 3 Na at 2.23–2.74 Å
O ×2; neighbours 1 O at 1.50 Å, 1 Si at 1.69 Å, 1 Na at 2.65 Å
O ×2; neighbours 1 Si at 1.60 Å, 1 Na at 2.25 Å
Volume 435.2 Å³ per formula unit, formation energy -6098 kJ/mol

Na2SiO9
Space group P2_1 (No. 4), 24 atoms in the conventional cell
Cell: a = 6.622 Å, b = 6.014 Å, c = 10.436 Å, β = 90.99 °
Na ×2; neighbours 6 O at 2.17–2.73 Å
Na ×2; neighbours 5 O at 2.24–2.56 Å
Si ×2; neighbours 4 O at 1.55–1.78 Å
O ×2; neighbours 1 Si at 1.64 Å, 1 Na at 2.30 Å
O ×2; neighbours 1 O at 1.34 Å, 1 Si at 1.78 Å, 1 Na at 2.41 Å
O ×2; neighbours 1 Si at 1.59 Å, 3 Na at 2.35–2.49 Å
O ×2; neighbours 1 Si at 1.55 Å, 2 Na at 2.17–2.24 Å
O ×2; neighbours 1 O at 1.20 Å
O ×2; neighbours 1 O at 1.20 Å, 1 Na at 2.73 Å
O ×2; neighbours 1 O at 1.20 Å
O ×2; neighbours 1 O at 1.20 Å, 1 Na at 2.69 Å
O ×2; neighbours 1 O at 1.34 Å, 2 Na at 2.50–2.56 Å
Volume 207.8 Å³ per formula unit, formation energy -1226 kJ/mol

NaSi3O6
Space group R3m (No. 160), 240 atoms in the conventional cell
Cell: a = 16.238 Å, c = 19.975 Å
Na ×9; neighbours 4 O at 2.29–2.43 Å
Na ×9; neighbours 3 O at 2.19–2.46 Å
Na ×3; neighbours 6 O at 2.66–2.83 Å
Na ×3; neighbours 6 O at 2.55–2.71 Å
Si ×18; neighbours 4 O at 1.59–1.63 Å
Si ×18; neighbours 4 O at 1.58–1.64 Å
Si ×18; neighbours 4 O at 1.68–1.79 Å, 1 Si at 2.24 Å
Si ×18; neighbours 4 O at 1.58–1.63 Å
O ×18; neighbours 2 Si at 1.58–1.68 Å
O ×18; neighbours 2 Si at 1.61 Å
O ×18; neighbours 2 Si at 1.59–1.79 Å, 1 Na at 2.29 Å
O ×18; neighbours 2 Si at 1.63 Å, 1 Na at 2.46 Å
O ×9; neighbours 2 Si at 1.60 Å
O ×9; neighbours 2 Si at 1.75 Å, 1 Na at 2.19 Å
O ×9; neighbours 2 Si at 1.64 Å, 1 Na at 2.66 Å
O ×9; neighbours 2 Si at 1.63 Å, 1 Na at 2.55 Å
O ×9; neighbours 2 Si at 1.62 Å, 1 Na at 2.71 Å
O ×9; neighbours 2 Si at 1.62 Å, 1 Na at 2.83 Å
O ×18; neighbours 2 Si at 1.58–1.69 Å, 1 Na at 2.43 Å
Volume 190.0 Å³ per formula unit, formation energy -2691 kJ/mol

Na2Si2O5
Space group P2_1/c (No. 14), 36 atoms in the conventional cell
Cell: a = 4.810 Å, b = 11.972 Å, c = 9.596 Å, β = 119.46 °
Na ×4; neighbours 5 O at 2.32–2.56 Å
Na ×4; neighbours 6 O at 2.32–2.96 Å
Si ×4; neighbours 4 O at 1.58–1.64 Å
Si ×4; neighbours 4 O at 1.58–1.64 Å
O ×4; neighbours 2 Si at 1.63 Å, 1 Na at 2.46 Å
O ×4; neighbours 1 Si at 1.58 Å, 4 Na at 2.32–2.56 Å
O ×4; neighbours 2 Si at 1.63 Å, 1 Na at 2.39 Å
O ×4; neighbours 1 Si at 1.58 Å, 4 Na at 2.34–2.54 Å
O ×4; neighbours 2 Si at 1.62 Å, 1 Na at 2.96 Å
Volume 120.3 Å³ per formula unit, formation energy -2486 kJ/mol

Na8Si7O18
Space group R-3m (No. 166), 99 atoms in the conventional cell
Cell: a = 9.860 Å, c = 12.955 Å
Na ×6; neighbours 6 O at 2.20–2.40 Å
Na ×9; neighbours 8 O at 2.51–2.59 Å
Na ×9; neighbours 8 O at 2.24–2.68 Å
*/

# Relaxed crystal structures (computed, ±3 kJ/mol per atom)

Na5Si6O18
Space group P-1 (No. 2), 29 atoms in the conventional cell
Cell: a = 7.449 Å, b = 7.851 Å, c = 8.984 Å, α = 111.01 °, β = 99.03 °, γ = 110.38 °
Na ×1; neighbours 6 O at 2.25–2.74 Å
Na ×2; neighbours 6 O at 2.22–3.00 Å
Na ×2; neighbours 5 O at 2.23–2.71 Å
Si ×2; neighbours 4 O at 1.62 Å
Si ×2; neighbours 4 O at 1.59–1.64 Å
Si ×2; neighbours 4 O at 1.55–1.69 Å
O ×2; neighbours 2 Si at 1.63 Å, 2 Na at 2.71–3.00 Å
O ×2; neighbours 1 Si at 1.62 Å, 1 Na at 2.24 Å
O ×2; neighbours 1 Si at 1.63 Å, 1 Na at 2.38 Å
O ×2; neighbours 2 Si at 1.63 Å, 1 Na at 2.64 Å
O ×2; neighbours 2 Si at 1.63–1.66 Å, 2 Na at 2.49–2.51 Å
O ×2; neighbours 1 Si at 1.59 Å, 2 Na at 2.22–2.32 Å
O ×2; neighbours 1 Si at 1.55 Å, 3 Na at 2.23–2.74 Å
O ×2; neighbours 1 O at 1.50 Å, 1 Si at 1.69 Å, 1 Na at 2.65 Å
O ×2; neighbours 1 Si at 1.60 Å, 1 Na at 2.25 Å
Volume 435.2 Å³ per formula unit, formation energy -6098 kJ/mol

Na2SiO9
Space group P2_1 (No. 4), 24 atoms in the conventional cell
Cell: a = 6.622 Å, b = 6.014 Å, c = 10.436 Å, β = 90.99 °
Na ×2; neighbours 6 O at 2.17–2.73 Å
Na ×2; neighbours 5 O at 2.24–2.56 Å
Si ×2; neighbours 4 O at 1.55–1.78 Å
O ×2; neighbours 1 Si at 1.64 Å, 1 Na at 2.30 Å
O ×2; neighbours 1 O at 1.34 Å, 1 Si at 1.78 Å, 1 Na at 2.41 Å
O ×2; neighbours 1 Si at 1.59 Å, 3 Na at 2.35–2.49 Å
O ×2; neighbours 1 Si at 1.55 Å, 2 Na at 2.17–2.24 Å
O ×2; neighbours 1 O at 1.20 Å
O ×2; neighbours 1 O at 1.20 Å, 1 Na at 2.73 Å
O ×2; neighbours 1 O at 1.20 Å
O ×2; neighbours 1 O at 1.20 Å, 1 Na at 2.69 Å
O ×2; neighbours 1 O at 1.34 Å, 2 Na at 2.50–2.56 Å
Volume 207.8 Å³ per formula unit, formation energy -1226 kJ/mol

NaSi3O6
Space group R3m (No. 160), 240 atoms in the conventional cell
Cell: a = 16.238 Å, c = 19.975 Å
Na ×9; neighbours 4 O at 2.29–2.43 Å
Na ×9; neighbours 3 O at 2.19–2.46 Å
Na ×3; neighbours 6 O at 2.66–2.83 Å
Na ×3; neighbours 6 O at 2.55–2.71 Å
Si ×18; neighbours 4 O at 1.59–1.63 Å
Si ×18; neighbours 4 O at 1.58–1.64 Å
Si ×18; neighbours 4 O at 1.68–1.79 Å, 1 Si at 2.24 Å
Si ×18; neighbours 4 O at 1.58–1.63 Å
O ×18; neighbours 2 Si at 1.58–1.68 Å
O ×18; neighbours 2 Si at 1.61 Å
O ×18; neighbours 2 Si at 1.59–1.79 Å, 1 Na at 2.29 Å
O ×18; neighbours 2 Si at 1.63 Å, 1 Na at 2.46 Å
O ×9; neighbours 2 Si at 1.60 Å
O ×9; neighbours 2 Si at 1.75 Å, 1 Na at 2.19 Å
O ×9; neighbours 2 Si at 1.64 Å, 1 Na at 2.66 Å
O ×9; neighbours 2 Si at 1.63 Å, 1 Na at 2.55 Å
O ×9; neighbours 2 Si at 1.62 Å, 1 Na at 2.71 Å
O ×9; neighbours 2 Si at 1.62 Å, 1 Na at 2.83 Å
O ×18; neighbours 2 Si at 1.58–1.69 Å, 1 Na at 2.43 Å
Volume 190.0 Å³ per formula unit, formation energy -2691 kJ/mol

Na2Si2O5
Space group P2_1/c (No. 14), 36 atoms in the conventional cell
Cell: a = 4.810 Å, b = 11.972 Å, c = 9.596 Å, β = 119.46 °
Na ×4; neighbours 5 O at 2.32–2.56 Å
Na ×4; neighbours 6 O at 2.32–2.96 Å
Si ×4; neighbours 4 O at 1.58–1.64 Å
Si ×4; neighbours 4 O at 1.58–1.64 Å
O ×4; neighbours 2 Si at 1.63 Å, 1 Na at 2.46 Å
O ×4; neighbours 1 Si at 1.58 Å, 4 Na at 2.32–2.56 Å
O ×4; neighbours 2 Si at 1.63 Å, 1 Na at 2.39 Å
O ×4; neighbours 1 Si at 1.58 Å, 4 Na at 2.34–2.54 Å
O ×4; neighbours 2 Si at 1.62 Å, 1 Na at 2.96 Å
Volume 120.3 Å³ per formula unit, formation energy -2486 kJ/mol

Na8Si7O18
Space group R-3m (No. 166), 99 atoms in the conventional cell
Cell: a = 9.860 Å, c = 12.955 Å
Na ×6; neighbours 6 O at 2.20–2.40 Å
Na ×9; neighbours 8 O at 2.51–2.59 Å
Na ×9; neighbours 8 O at 2.24–2.68 Å